Request:
Count the lines further on that hold "P-1"?

Material:
Crystal structures (calculated, machine-learned potential, ±5 kJ/mol per atom)

### KScS2O8
Space group P-3 (No. 147), 12 atoms in the conventional cell
Cell: a = 4.969 Å, c = 7.814 Å
K ×1 at 0.0000 0.0000 0.5000; neighbours 12 O at 2.95–3.12 Å
Sc ×1 at 0.0000 0.0000 0.0000; neighbours 6 O at 2.07 Å
S ×2 at 0.6667 0.3333 0.7720; neighbours 4 O at 1.44–1.48 Å
O ×6 at 0.7191 0.0847 0.8386; neighbours 1 S at 1.48 Å, 1 Sc at 2.07 Å, 1 K at 3.12 Å
O ×2 at 0.6667 0.3333 0.5879; neighbours 1 S at 1.44 Å, 3 K at 2.95 Å
Volume 167.1 Å³ per formula unit, formation energy -2692 kJ/mol

### NaH4ClO6
Space group P-1 (No. 2), 24 atoms in the conventional cell
Cell: a = 6.074 Å, b = 6.926 Å, c = 7.447 Å, α = 64.29 °, β = 84.23 °, γ = 68.62 °
Na ×2 at 0.7940 0.8918 0.4820; neighbours 6 O at 2.35–2.42 Å, 2 Cl at 3.42–3.49 Å
H ×2 at 0.5623 0.8208 0.8524; neighbours 1 O at 0.96 Å
H ×2 at 0.5565 0.0670 0.7733; neighbours 1 O at 0.97 Å
H ×2 at 0.7320 0.3839 0.3515; neighbours 1 O at 0.96 Å
H ×2 at 0.8553 0.3059 0.1931; neighbours 1 O at 0.97 Å
Cl ×2 at 0.7741 0.3589 0.7775; neighbours 4 O at 1.43–1.45 Å, 2 Na at 3.42–3.49 Å
O ×2 at 0.7161 0.5426 0.5782; neighbours 1 Cl at 1.44 Å, 1 Na at 2.42 Å
O ×2 at 0.5693 0.2925 0.8445; neighbours 1 Cl at 1.45 Å
O ×2 at 0.9697 0.1663 0.7759; neighbours 1 Cl at 1.43 Å, 1 Na at 2.37 Å
O ×2 at 0.8314 0.4390 0.9087; neighbours 1 Cl at 1.44 Å
O ×2 at 0.5497 0.9557 0.7304; neighbours 2 H at 0.96 Å, 2 Na at 2.35–2.36 Å
O ×2 at 0.8437 0.2521 0.3361; neighbours 2 H at 0.96 Å, 2 Na at 2.35–2.37 Å
Volume 131.1 Å³ per formula unit, formation energy -1049 kJ/mol

### Cs3Cr20Se32
Space group P-1 (No. 2), 55 atoms in the conventional cell
Cell: a = 10.860 Å, b = 11.505 Å, c = 11.603 Å, α = 68.73 °, β = 81.72 °, γ = 62.41 °
Cs ×2 at 0.2719 0.2283 0.7717; neighbours 10 Se at 3.44–3.86 Å
Cs ×1 at 0.0000 0.5000 0.5000; neighbours 10 Se at 3.56–3.70 Å
Cr ×2 at 0.4567 0.3648 0.1237; neighbours 6 Se at 2.45–2.61 Å
Cr ×2 at 0.2077 0.6114 0.8741; neighbours 6 Se at 2.47–2.62 Å
Cr ×2 at 0.9565 0.8616 0.6230; neighbours 6 Se at 2.47–2.63 Å
Cr ×2 at 0.7060 0.1139 0.3722; neighbours 6 Se at 2.47–2.63 Å
Cr ×2 at 0.8394 0.0702 0.7634; neighbours 6 Se at 2.47–2.60 Å
Cr ×2 at 0.5895 0.3203 0.5141; neighbours 6 Se at 2.48–2.60 Å
Cr ×2 at 0.3374 0.5706 0.2641; neighbours 6 Se at 2.47–2.61 Å
Cr ×2 at 0.0876 0.8210 0.0135; neighbours 6 Se at 2.47–2.60 Å
Cr ×2 at 0.8749 0.6252 0.8747; neighbours 6 Se at 2.51 Å
Cr ×2 at 0.6252 0.8748 0.6250; neighbours 6 Se at 2.51 Å
Se ×2 at 0.6547 0.3643 0.9757; neighbours 5 Cr at 2.55–2.62 Å
Se ×2 at 0.4045 0.6138 0.7253; neighbours 5 Cr at 2.55–2.62 Å
Se ×2 at 0.1540 0.8657 0.4755; neighbours 5 Cr at 2.55–2.63 Å
Se ×2 at 0.9041 0.1162 0.2257; neighbours 5 Cr at 2.55–2.62 Å
Se ×2 at 0.9861 0.3652 0.9769; neighbours 4 Cr at 2.50–2.58 Å, 1 Cs at 3.72 Å
Se ×2 at 0.7366 0.6148 0.7262; neighbours 4 Cr at 2.51–2.57 Å, 1 Cs at 3.70 Å
Se ×2 at 0.4859 0.8649 0.4767; neighbours 4 Cr at 2.50–2.58 Å, 1 Cs at 3.72 Å
Se ×2 at 0.2361 0.1148 0.2267; neighbours 4 Cr at 2.50–2.58 Å
Se ×2 at 0.9093 0.2499 0.7570; neighbours 3 Cr at 2.49 Å, 2 Cs at 3.70–3.85 Å
Se ×2 at 0.6574 0.5014 0.5061; neighbours 3 Cr at 2.48 Å, 2 Cs at 3.70–3.86 Å
Se ×2 at 0.4054 0.7506 0.2567; neighbours 3 Cr at 2.47 Å, 1 Cs at 3.58 Å
Se ×2 at 0.1579 0.9989 0.0082; neighbours 3 Cr at 2.47 Å, 1 Cs at 3.58 Å
Se ×2 at 0.1815 0.1418 0.5268; neighbours 3 Cr at 2.47–2.52 Å, 2 Cs at 3.56–3.71 Å

Reply:
2